Write out the line below that has "2.00–2.19 Å,".

+++
Crystal structures (calculated, ±1.2 kcal/mol per atom)

### ZnCuSi2O6
Space group C2/c (No. 15), 40 atoms in the conventional cell
Cell: a = 9.771 Å, b = 9.233 Å, c = 5.221 Å, β = 111.96 °
Zn ×4 at 0.5000 0.2635 0.7500; neighbours 4 O at 1.91–2.03 Å
Cu ×4 at 0.5000 0.3964 0.2500; neighbours 6 O at 1.91–2.34 Å
Si ×8 at 0.6991 0.0860 0.2428; neighbours 4 O at 1.60–1.63 Å
O ×8 at 0.6472 0.0289 0.4867; neighbours 2 Si at 1.62 Å
O ×8 at 0.6234 0.2389 0.1290; neighbours 1 Si at 1.60 Å, 1 Zn at 1.91 Å, 1 Cu at 2.13 Å
O ×8 at 0.8794 0.9108 0.8661; neighbours 1 Si at 1.63 Å, 2 Cu at 1.91–2.34 Å, 1 Zn at 2.03 Å
Volume 109.2 Å³ per formula unit, formation energy −558 kcal/mol

### LaF3
Space group I4/mmm (No. 139), 8 atoms in the conventional cell
Cell: a = 3.824 Å, c = 6.591 Å
La ×2 at 0.0000 0.0000 0.0000; neighbours 14 F at 2.52–3.30 Å
F ×4 at 0.0000 0.5000 0.2500; neighbours 4 La at 2.52 Å
F ×2 at 0.5000 0.5000 0.0000; neighbours 6 La at 2.70–3.30 Å
Volume 48.2 Å³ per formula unit, formation energy −399 kcal/mol
Same arrangement of atoms: PaO3

### CsRbMg6O7
Space group P4mm (No. 99), 15 atoms in the conventional cell
Cell: a = 4.356 Å, c = 11.870 Å
Cs ×1 at 0.0000 0.0000 0.9214; neighbours 9 O at 2.19–4.04 Å
Rb ×1 at 0.5000 0.5000 0.0473; neighbours 4 O at 2.78 Å
Mg ×1 at 0.5000 0.5000 0.5386; neighbours 5 O at 1.92–2.19 Å
Mg ×1 at 0.0000 0.0000 0.5270; neighbours 6 O at 2.00–2.18 Å
Mg ×2 at 0.5000 0.0000 0.3514; neighbours 3 O at 2.00–2.18 Å
Mg ×2 at 0.5000 0.0000 0.7136; neighbours 6 O at 2.18–2.30 Å
O ×1 at 0.5000 0.5000 0.7005; neighbours 5 Mg at 1.92–2.18 Å, 4 Cs at 4.04 Å
O ×1 at 0.0000 0.0000 0.3465; neighbours 5 Mg at 2.14–2.18 Å
O ×1 at 0.0000 0.0000 0.6952; neighbours 5 Mg at 2.00–2.19 Å, 1 Cs at 2.68 Å
O ×2 at 0.5000 0.0000 0.9020; neighbours 2 Cs at 2.19 Å, 1 Mg at 2.24 Å, 2 Rb at 2.78 Å
O ×2 at 0.5000 0.0000 0.5198; neighbours 6 Mg at 2.00–2.30 Å
Volume 225.2 Å³ per formula unit, formation energy −674 kcal/mol

### SrRh2P2
Space group I4/mmm (No. 139), 10 atoms in the conventional cell
Cell: a = 3.908 Å, c = 11.739 Å
Sr ×2 at 0.5000 0.5000 0.5000; neighbours 8 P at 3.21 Å, 8 Rh at 3.53 Å, 4 Sr at 3.91 Å
P ×4 at 0.0000 0.0000 0.6391; neighbours 4 Rh at 2.35 Å, 4 Sr at 3.21 Å
Rh ×4 at 0.0000 0.5000 0.7500; neighbours 4 P at 2.35 Å, 4 Rh at 2.76 Å, 4 Sr at 3.53 Å
Volume 89.6 Å³ per formula unit, formation energy −109 kcal/mol
Same arrangement of atoms: BaNi2P2

### Nd3Os4Ge13
Space group Pm-3n (No. 223), 40 atoms in the conventional cell
Cell: a = 9.047 Å
Nd ×6 at 0.0000 0.5000 0.7500; neighbours 4 Os at 3.20 Å, 12 Ge at 3.21–3.24 Å, 2 Nd at 4.52 Å
Ge ×2 at 0.5000 0.5000 0.5000
Ge ×24 at 0.7945 0.3553 0.5000; neighbours 2 Os at 2.49 Å, 1 Ge at 2.62 Å, 3 Nd at 3.21–3.24 Å
Os ×8 at 0.7500 0.2500 0.7500; neighbours 6 Ge at 2.49 Å, 3 Nd at 3.20 Å
Volume 370.3 Å³ per formula unit, formation energy −170 kcal/mol
Same arrangement of atoms: Pr3Ru4Ge13, Y3Co4Ge13, Tm3Os4Ge13, Ho3Ir4Ge13

### RbAuCl3
Space group Pm-3m (No. 221), 5 atoms in the conventional cell
Cell: a = 5.034 Å
Rb ×1 at 0.0000 0.0000 0.0000; neighbours 12 Cl at 3.56 Å
Au ×1 at 0.5000 0.5000 0.5000; neighbours 6 Cl at 2.52 Å
Cl ×3 at 0.5000 0.5000 0.0000; neighbours 2 Au at 2.52 Å, 4 Rb at 3.56 Å
Volume 127.6 Å³ per formula unit, formation energy −124 kcal/mol
Same arrangement of atoms: ErGaO3, KPaO3, SrCoO3, SrRuO3

### HgH10N2Cl4O
Space group Pbam (No. 55), 72 atoms in the conventional cell
Cell: a = 8.493 Å, b = 11.663 Å, c = 8.975 Å
+++

O ×1 at 0.0000 0.0000 0.6952; neighbours 5 Mg at 2.00–2.19 Å, 1 Cs at 2.68 Å